Coyotes can be found more and more often in the urban and suburban areas, as their natural habitat is being slowly destroyed and they are in search of food and water sources. As much as coyotes are an important part of wildlife, there is no surprise people feel threatened by their presence near their homes. In this article, we discuss if coyotes are in fact dangerous and what are the steps we can take to stay safe.
Next comes calculated results. The text continues afterwards.
+++
Reaction enthalpies from bond strengths (computed, isolated molecules, 298.15 K, bond dissociation enthalpies in kJ/mol, machine-learned potential, ±2 kJ/mol):

NN1CC(C=O)CC1=O + ClCl (chlorine) → NN1CC(Cl)CC1=O + O=CCl; broken C-C in NN1CC(C=O)CC1=O 338.7, Cl-Cl in ClCl (chlorine) 242.0; formed C-Cl in NN1CC(Cl)CC1=O 344.2, C-Cl in O=CCl 347.1; ΔH 580.7 - 691.3 = -110.6 kJ/mol
+++
Coyote attacks on people are in fact quite rare as they are timid animals who want as little to do with humans as we do with them. However, we need to remember they are wild animals and their behavior can be triggered – for example, coyotes tend to be more aggressive around their mating season. Coyotes can be a potential danger to children and pets, as they are more defenseless than us adults. Most incidents can be prevented if we pay attention to our own behavior.
With the rising numbers of coyotes in urban areas, it is good to remember these few tips that will help us keep our family and friends safe.
Children are more defenseless than adults and their curiosity and activity may trigger a coyote. Kids tend to be snappy and their sudden moves can be considered as a way of attack to coyotes, who then will try to defend themselves by attacking back. Therefore, leaving children unattended in the yard creates a big risk of an incident. It is also important to remember that coyotes resemble dogs and small children can easily mistake those wild animals for domestic pets. It may be worth teaching your kids how to differentiate a coyote from a dog. WHAT TO DO WHEN APPROACHED BY A COYOTE?
-- a data listing --
<<<
# Reaction thermochemistry, calculated (isolated molecules, 298.15 K, ±3 kJ/mol)

reaction	type	ΔH (kJ/mol)	ΔG (kJ/mol)
C#Cc1nc2ccc(OC)cc2cc1N + hydrogen, [H][H] = C=Cc1nc2ccc(OC)cc2cc1N	hydrogenation of the C#C bond to C=C	-170.9	-133.9
C#Cc1nc[nH]c1OC + chlorine, ClCl = C#Cc1nc[nH]c1OCCl + hydrogen chloride, Cl	chlorination of a saturated carbon	-124.7	-121.8
C#Cc1ncc(C(=O)O)c2[nH]c(C#N)nc12 + methylamine, CN = C#Cc1ncc(C(=O)NC)c2[nH]c(C#N)nc12 + water, O	condensation of the acid with methylamine	-33.6	-32.2
C#Cc1ncc(N(C)CC#N)nc1C + methane, C = C#Cc1ncc(N(C)C)nc1C + acetonitrile, CC#N	exchange of groups with methane	1.1	-7.4

* * *

## Enthalpies of isomers, computed (isolated molecules, 298.15 K)

### C16H17N3O (±4 kJ/mol)

| isomer | relative enthalpy (kJ/mol) |
| --- | --- |
| O=Cc1cccc(CN[C@H]2CCCc3nnccc32)c1 | 207 |
| C(=N\[C@]12CCC[C@H]1COC2)/c1ccc2nccnc2c1 | 162 |
| CN1C[C@H](Oc2cncc3ccccc23)CC[C@H]1C#N | 160 |
| CCOc1[nH]c([C@H](C)c2ccccc2)c2cncnc12 | 158 |
| O=C(N[C@@H]1[C@H]2CCCC[C@H]21)c1ccc2nccnc2c1 | 125 |
| c1ccc(C[C@H]2CCOc3ncc4c(c32)NCN4)cc1 | 112 |
| CCc1ocnc1CCCc1cc2ccncc2cn1 | 100 |
| c1nc2c(c(Nc3ccc4c(c3)CCCC4)n1)OCC2 | 78 |
| CC(C)c1ccc2cccc([C@H](O)c3ncn[nH]3)c2c1 | 70 |
| Cc1ccccc1Cc1cc2c(cn1)N(C(N)=O)CC2 | 0 |

### C6H8O2 (±0.8 kJ/mol)

| isomer | relative enthalpy (kJ/mol) |
| --- | --- |
| C=COC/C=C\C=O | 7 |
| C=COC/C=C/C=O | 0 |

### C16H21N3 (±3 kJ/mol)

| isomer | relative enthalpy (kJ/mol) |
| --- | --- |
| C(#C[C@H]1CCC[C@H]2CCCCC[C@@H]21)c1ncncn1 | 74 |
| CC(C)c1cccc(CN[C@H]2Cc3c[nH]nc3C2)c1 | 1 |
| CN(c1cccc2ccccc12)[C@H]1CCNCNC1 | 0 |

### C5H7FO (±1.4 kJ/mol)

| isomer | relative enthalpy (kJ/mol) |
| --- | --- |
| C/C(=C\F)[C@H]1CO1 | 106 |
| C/C(F)=C/[C@H]1CO1 | 92 |
| C=CC(=O)CCF | 0 |
>>>
-- end --
First, you want to scare the coyote away. Initially, you must stand your ground and make yourself very loud. Then, start waving your arms around to make yourself appear bigger and therefore scarier. Never turn your back to a coyote or run away! Slowly back away towards safety, while continuously making loud noises in an authoritative voice. If you have things laying around you (for example rocks), you can try throwing them at the coyote – not to harm them, but to scare them away.- MAKE A REPORT
<<<
Tautomers, computed (gas phase, 298.15 K, from a machine-learned potential, ±1.5 kJ/mol):

tautomer A: tautomer B, ΔH (A to B) (kJ/mol), ΔG (A to B) (kJ/mol)
- CN(C)C(C=O)CO: CN(C)C(=CO)CO, 16.2, 16.3
- C=CCC(CF)=NO: C=CCC(CF)N=O, 70.9, 68.5
- NC(=O)CNCCO: N=C(O)CNCCO, 54.8, 52.1
- NC(=O)CNCCO: NC(O)=CNCCO, 91.5, 89.0
- CC#CNC(N)=O: CC#CN=C(N)O, 39.3, 41.5
- CC#CNC(N)=O: CC#CNC(=N)O, 63.9, 64.4
- O=NC(F)CC1CCC1: ON=C(F)CC1CCC1, -74.6, -74.4
- O=CC1CCCC1S: OC=C1CCCC1S, 19.7, 22.7
- CCCC(=O)OCBr: CCC=C(O)OCBr, 105.8, 104.1
- O=CC1CCN(CO)C1: OC=C1CCN(CO)C1, 31.4, 31.8
- CC(=O)CC#C[N+](=O)[O-]: C=C(O)CC#C[N+](=O)[O-], 43.5, 45.9
- CC(=O)CC#C[N+](=O)[O-]: CC(O)=CC#C[N+](=O)[O-], 2.9, 4.8
- N=CCCCO: NC=CCCO, 5.4, 5.0
- COc1ncnc(O)n1: COc1ncnc(=O)[nH]1, 1.3, -0.4
- COc1ncnc(O)n1: COc1nc[nH]c(=O)n1, -3.3, -4.0
- COc1ncnc(O)n1: COc1nc(=O)nc[nH]1, 34.0, 30.4
- NC1COC(C(=O)O)C1: NC1COC(=C(O)O)C1, 106.4, 99.4
>>>
If you notice any coyote acting extremely aggressively toward people, you need to make sure to report it to local police. Odd coyote behavior includes attacking leashed pets, approaching people, chasing children or bikers. In case of attack, contact a doctor immediately to get treatment and then contact your local wildlife agency to resolve the problem.
Coyotes can cause severe damage to our gardens and property, but also pose a threat to us and our families. However, coyote attacks are extremely rare and depends on our own behavior. If you want to stay safe from coyotes, remember to take precautions discussed in this article.